Given.
~~~
Solid-state reactions, energies at 0 K (calculated)

3 RbI + AlCl3 ⟶ 3 RbCl + AlI3   24 ± 1.7 kcal/mol
CaF2 + ZnO ⟶ CaO + ZnF2   42 ± 1.9 kcal/mol
LiI + KF ⟶ LiF + KI   -26 ± 0.7 kcal/mol
ScI3 + LaF3 ⟶ ScF3 + LaI3   -24 ± 1.3 kcal/mol
~~~

Exercise.
Copy the lines above from the one with "ZnF2" on.

Solution.
CaF2 + ZnO ⟶ CaO + ZnF2   42 ± 1.9 kcal/mol
LiI + KF ⟶ LiF + KI   -26 ± 0.7 kcal/mol
ScI3 + LaF3 ⟶ ScF3 + LaI3   -24 ± 1.3 kcal/mol